Material.
<<<
**Computed bonds broken and formed (gas phase, 298.15 K, bond dissociation enthalpies in kJ/mol, ±2 kJ/mol)**

Fc1ccc(C2COO2)cc1 + OO → OC1COO1 + Oc1ccc(F)cc1: ΔH -249.9 kJ/mol
  broken: C-C in Fc1ccc(C2COO2)cc1 428.1, O-O in OO 209.5
  formed: C-O in OC1COO1 422.8, C-O in Oc1ccc(F)cc1 464.7
>>>

Request.
Keep only the lines before this with "Computed".

Reply.
**Computed bonds broken and formed (gas phase, 298.15 K, bond dissociation enthalpies in kJ/mol, ±2 kJ/mol)**

All humans may be linked to one another by only six degrees of separation, but until recently, eight layers of management separated McDonald’s Corporation (NYSE: MCD) field consultants from CEO Steve Easterbrook. As The Wall Street Journal reported last week, McDonald’s will soon initiate a fresh round of corporate layoffs that will further flatten its operating structure, removing two middle-management layers between field consultants and the company’s CEO. The number of dismissals won’t be disclosed until an employee town hall meeting to be held tomorrow (June 12).
The cuts are part of McDonald’s initiative to trim selling, general, and administrative expenses by $500 million from a 2015 base of $2.6 billion. When this plan was first announced in late 2015, McDonald’s indicated that the “vast majority” of the savings would be realized by year-end 2017.
That statement turned out to be ambitious, as did the company’s claim in 2016 that an additional 5% to 10% in reductions from the remaining 2015 base (equal to $100 million to $200 million), would be realized by year-end 2019.
Currently, McDonald’s has reverted to its original goal. It expects to win $500 million in cost reductions — and no more — by year-end 2019, having cumulatively completed $300 million of cuts as of the end of last year. Shaving off one-fifth of corporate overhead without losing effectiveness is no trifling project, so investors should be satisfied once this mark is achieved next year, despite the revisions and sliding targets.
Yet this latest iteration of cost savings, in the form of headcount reduction, is about more than reaching a promised fiscal number. As a McDonald’s spokesperson stated to Reuters last week, “We are putting into place a new U.S. field structure that will better support our franchisees and will ensure McDonald’s continues on a path to being more dynamic, nimble, and competitive.”

Dynamism, nimbleness, and competitiveness have been guiding principles ever since Easterbrook took over the helm of the quick-service giant in 2015. It’s useful to place these principles in the context of two other bits of news released last week.
First, McDonald’s disclosed that it’s going to increase the installation pace of self-ordering kiosks in its restaurants, to roughly 1,000 per quarter over the next two years.
Ostensibly, the kiosk ramp-up is another cost-saving measure. The capital investment that franchisees make in the screens will theoretically help with rising wage costs, although it’s unclear at present just how much of a labor offset the kiosks will deliver over the long term.
The benefits of self-ordering technology, however, extend beyond cost. Easterbrook noted in an interview on CNBC last week that kiosks increase customer dwell time, which tends to result in bigger average tickets. Perhaps most important, vibrant interactive ordering boards are quite effective as a restaurant refresh tool. Easterbrook admitted in the interview that U.S. locations “have got a bit tired looking” as of late.
Image rehabilitation is one of the overarching strategic constants that have characterized the company’s last three years. And I’m referring not only to physical locations, but the global consumer’s perception of McDonald’s as a viable dining option.
Which brings me to the second news item, McDonald’s opening of its new headquarters last week in downtown Chicago, in the former site of Oprah Winfrey’s Harpo Studios. The glassy, nine-story, open-plan building seems a world away from the former secluded Oak Brook, Illinois, campus. But it should appeal greatly to the hordes of millennial marketers, data analysts, and social brand whisperers whom the company will need to attract in order to grow in the coming years.
Put another way, McDonald’s management has traded its serene, detached, boardroom environment for what on many floors amounts to a glorified 21st century coworking loft. But culturally, this is just where executives need to be, and the modern premises should foster speedier innovation in line with Easterbrook’s personal decision-making style.
And mindset will only become more important in the future. To be nimble, competitive, and dynamic requires an openness to quickly acting on profitable trends, versus the company’s discarded process of testing ideas into near-oblivion. McDonald’s rapid and profitable entry into the world of online order and delivery is a good example of management’s current proactive philosophy.
So, when you read the headlines on new McDonald’s initiatives, understand that they’ll often be couched in financial terms. But the raft of changes shareholders are witnessing are more properly understood as cultural first, and economic second. That’s a method for building a more profitable, and ultimately more sustainable, bottom line.